Objectives: : The Government of India has recognized Non-formal and Continuing Education as one of the main areas of thrust in its new Education policy. It was in this context CENTRE FOR CONTINUING EDUCATION (C.C.E) was started in the year 1987 and has been involved in organizing short term courses, extension courses and workshops on a wide ranging of topics over the years, utilizing the manpower and resources available in the College. The Centre has organized about 326 programmes so far, catering to the needs of working professionals from various academic institutions, Government organizations, industries, commercial banks and also students, with the help of concerned departments and sponsoring agencies. These programmes are organized either during day/evening time depending upon the convenience of the participants/sponsors. The resource persons are mostly drawn from NITK and at times external faculty is involved depending upon the necessity. The laboratory, library and computer facilities of the Institution are made available for conducting the courses. The CCE-NITK is managed by an Advisory Committee. This Committee monitors the activities as well as the funds of the Centre.
Statement of Year-wise activities organized by CCE-NITK
Year | Number of Continuing Education Programmes Organized | Number of Beneficiaries |
1988-89 | 09 | 161 |
1989-90 | 09 | 173 |
1990-91 | 14 | 204 |
1991-92 | 10 | 181 |
1992-93 | 10 | 174 |
1993-94 | 12 | 241 |
1994-95 | 11 | 241 |
1995-96 | 14 | 338 |
1996-97 | 11 | 919 |
1997-98 | 09 | 147 |
1998-99 | 18 | 577 |
1999-2000 | 06 | 69 |
2000-01 | 14 | 352 |
2001-02 | 06 | 161 |
2002-03 | 09 | 252 |
2003-04 | 15 | 354 |
2004-05 | 27 | 690 |
2005-06 | 22 | 311 |
2006-07 | 21 | 373 |
2007-08 | 10 | 181 |
2008-09 | 07 | 114 |
2009-10 | 20 | 580 |
2010-11 | 10 | 322 |
2011-12 | 11 | 353 |
2012-13 | 02 | 148 |
2013-14 | 00 | 000 |
2014-15 | 03 | 31 |
2015-16 | 04 | 47 |
2016-17 | 04 | 61 |
2017-18 | 09 | 267 |
Total: | 327 | 8,022 |
Annexures I II III Please See http://www.l2.nitk.ac.in/basic-page/cce-annexure
As you may be aware, the main objective of the programme is to upgrade the expertise and capabilities of the faculty members of AICTE approved degree-level engineering institutions, National Institutes of Technology (NITs) and National Institutes of Technical Teachers’ Training and Research (NITTTRs) of the country. The programme launched by the Government of India in the year 1970, is now being implemented and monitored by the National QIP Coordination Committee, funded through AICTE.
There are three main activities under QIP scheme for the faculty of degree-level engineering institutions:
• Providing opportunities to teachers of the degree-level engineering institutions to improve their qualifications by offering admissions to M. Tech and Ph. D. degree programmes.
• Organizing Short Term Courses at the QIP Centers for serving teachers in various emerging areas of technology & research.
Nine major QIP centres at IITs and IISc undertake the various activities listed above. Admission to M.Tech and Ph.D. programmes are also offered in selected areas in additional institutions recognized as minor QIP centers. A large number of teachers from engineering institutions from all over the country have pursued Master and PhD degree programmes under this scheme. These are aimed at improving the standard and quality of technical education through improvement of the qualifications of the faculty members of various engineering institutions.
In the past, a Curriculum Development Cell has been set up at major QIP Centres for improving the effectiveness of technical education in the country. Its activities include curriculum development and revision or preparation of monographs, textbooks, teacher’s manuals, teaching aids and other resource materials, examination reforms, organizing inter-institutional programs, seminars, workshops and panel discussions, development of educational technology, creation of methodologies for formal and informal trainings, technical education of the handicaps, etc. A number of short term courses have also been organized by major QIP Centres for the benefit of the faculty members of Engineering Institutions across the country.
The QIP web sites http://www.iitb.ac.in http://www.iitbhu.ac.in http://cepqip.iitd.ac.in http://www.iitg.ernet.in href="http://www.iitk.ac.in/qip will give you necessary information about the programme as well as about the requirements and the procedure to apply for admission in Master / Ph.D. degree programmes. The details of the disciplines and specializations available at various centres are listed in the website and also available in the admission brochure to enable you to make appropriate choices. You can navigate through the links on the left hand side of the main web page for admission and can download the admission brochure.
The procedure of admission under QIP involves the following steps:
• Scrutiny of all applications in the office of the Principal Coordinator QIP.
• Short-listing by the QIP centres for interviews and dispatch of call letters to those
selected for interviews.
• Recommendations by the QIP centres to NQCC.
• Final selection by the National QIP Coordination Committee (NQCC) and
• Offer of Admission by the Institution where the final selection has been recommended
by NQCC.
For further information about a particular institution or a particular department therein, you may directly write to the Head of concerned department or the QIP Coordinator of the institution.
I) Details of candidates on Role under QIP (Engineering) Scheme during 2018-2019
Sl.No. | Programme | Admitted Year | No. of Candidates |
1 | Ph.D | 2015-16 | 00 |
2 | Ph.D | 2016-17 (2nd Year) | 06 |
3 | Ph.D | 2017-18 | 07 |
4 | Ph.D | 2018-19 | 11 |
5 | M.Tech | 2016-17 (1st Year) | 02 |
6 | M.Tech | 2017-18 (1st Year) | 00 |
7 | M.Tech | 2018-19 | 00 |
8 | Pre Ph.D | 2018-19 (Final admission 2019-20) | 10 |
Total | 36 |
II) Details of Candidates on Role under QIP (Poly) Scheme during 2018-2019
Sl.No. | Programme | Admitted Year | No. of Candidates |
1 | Pre Ph.D | 2018-19 (final admission 2019-20) | 20** |
2 | M.Tech | 2017-18 (1st year) | 04 |
3 | M.Tech | 2016-17 (2nd Year) | 04 |
4 | M.Tech | 2018-19 | 19* |
5 | Ph.D | 2016-17 | 00 |
6 | Ph.D | 2017-18 | 00 |
7 | Ph.D | 2018-19 | 01 |
Note: ** Applications received from NITTTR, Chandigarh, Interview on 8-8-2018.
* Recommended for selection by NITK

== To do ==
Copy the lines further on exactly.

== Input ==
<<<
## Acidities of O=C(O)CNB(O)O, computed (isolated molecules, 298.15 K, ±0.5 kcal/mol)

ion formed: atom, deprotonation enthalpy (kcal/mol)
- O=C([O-])CNB(O)O: O, 331.1
- O=C(O)CNB([O-])O: O, 348.4
- O=C(O)[CH-]NB(O)O: C, 360.0
- O=C(O)C[N-]B(O)O: N, 370.9


Bond dissociation enthalpy by substituent (computed, gas phase, 298.15 K, from a machine-learned potential, ±0.02 eV)

substituent,molecule,product,bond dissociation enthalpy (eV)
H,N#CCNCC(=O)O,N#CC[N]CC(=O)O + [H],4.266
4-cyanophenyl,N#CCNC(C(=O)O)c1ccc(C#N)cc1,N#CC[N]C(C(=O)O)c1ccc(C#N)cc1 + [H],4.272
fluoromethyl,N#CCNC(CF)C(=O)O,N#CC[N]C(CF)C(=O)O + [H],4.261
carbamoyl,N#CCNC(C(N)=O)C(=O)O,N#CC[N]C(C(N)=O)C(=O)O + [H],4.259
aminomethyl,N#CCNC(CN)C(=O)O,N#CC[N]C(CN)C(=O)O + [H],4.258
methylthio,CSC(NCC#N)C(=O)O,CSC([N]CC#N)C(=O)O + [H],4.254


Calculated electron affinities of radicals (gas phase, 298.15 K, ±2 kJ/mol):

radical: anion | electron affinity (kJ/mol)
[CH2]S(=O)(=O)c1cc(F)on1: [CH2-]S(=O)(=O)c1cc(F)on1 | 275
>>>

== Result ==
## Acidities of O=C(O)CNB(O)O, computed (isolated molecules, 298.15 K, ±0.5 kcal/mol)

ion formed: atom, deprotonation enthalpy (kcal/mol)
- O=C([O-])CNB(O)O: O, 331.1
- O=C(O)CNB([O-])O: O, 348.4
- O=C(O)[CH-]NB(O)O: C, 360.0
- O=C(O)C[N-]B(O)O: N, 370.9


Bond dissociation enthalpy by substituent (computed, gas phase, 298.15 K, from a machine-learned potential, ±0.02 eV)

substituent,molecule,product,bond dissociation enthalpy (eV)
H,N#CCNCC(=O)O,N#CC[N]CC(=O)O + [H],4.266
4-cyanophenyl,N#CCNC(C(=O)O)c1ccc(C#N)cc1,N#CC[N]C(C(=O)O)c1ccc(C#N)cc1 + [H],4.272
fluoromethyl,N#CCNC(CF)C(=O)O,N#CC[N]C(CF)C(=O)O + [H],4.261
carbamoyl,N#CCNC(C(N)=O)C(=O)O,N#CC[N]C(C(N)=O)C(=O)O + [H],4.259
aminomethyl,N#CCNC(CN)C(=O)O,N#CC[N]C(CN)C(=O)O + [H],4.258
methylthio,CSC(NCC#N)C(=O)O,CSC([N]CC#N)C(=O)O + [H],4.254


Calculated electron affinities of radicals (gas phase, 298.15 K, ±2 kJ/mol):

radical: anion | electron affinity (kJ/mol)
[CH2]S(=O)(=O)c1cc(F)on1: [CH2-]S(=O)(=O)c1cc(F)on1 | 275